/*
Calculated isomers (gas phase, 298.15 K, ±3 kJ/mol)

C16H19N7:

isomer: ΔH relative to the lowest isomer listed (kJ/mol)
CC[C@H]1c2ccccc2[C@@H]1CNc1nc2n[nH]nc2nc1NC: 0
C[C@H](c1cc2cccnc2cn1)[C@@H]1N[C@H]1C(C)(C)c1nn[nH]n1: 14
CCNN[C@H](Nc1nncc2cnccc12)n1ccc2c1CC2: 229
C#C[C@]1([C@H](C)CC#N)CCN[C@@H]([C@H](C#N)Nc2cnnnc2)C1: 249

C10H12O3:

CO[C@](O)(CC=O)c1ccccc1: 0
CC#CC[C@](O)(OC)c1ccco1: 198
*/

Give each line above that contains "Nc2cnnnc2".

C#C[C@]1([C@H](C)CC#N)CCN[C@@H]([C@H](C#N)Nc2cnnnc2)C1: 249

I have seen the magazine covers as I am sure you have too.
Question: Is there any value in fasting?
Last week, I went home to Southern California to speak at T.H.R.I.V.E.1 and Pt. Loma Presbyterian, San Diego2 on The 15 Most Important Minutes in The Day (a topic that gets me very fired up!) In my travels, I had the privilege of meeting a couple people--one on the ground and another in the air... both now indelibly etched in my mind and spirit - which galvanized me to write this briefing. 'Ready??
podcast: https://www.pastorwoman.net/podcast/episode/41dd61b3/this-is-in-vogue-totally-popular-you
Sometimes I feel something very deeply in my soul . . . okay, maybe more often than the average human being.
On the other hand, sometimes my mind is quickened by a scripture or a desire to feel closer to God;
and still other times, my spirit is moved deep within me by the magnitude of a situation in which God's intervention or grace is needed~
a situation in which God surely must act.
At such times, I remember this gift... fasting.
Fasting can unlock breakthroughs in the spiritual realm that cannot happen in any other way by looking to God and his power rather than our own.2 What is fasting? Fasting is denying ourselves food or something else (something that is a part of our normal everyday life...social media? coffee? Netflix? Fact is, for most reading this, we deprive ourselves of little. It is easy to forget that our true strength must surely lie somewhere else ~ like an Amighty God.
Christ followers fast-
--to increase awareness of God in our lives,
--to increase effectiveness in praying for others (intercession)
--for guidance in decisions
--for increased concentration on a spiritual matter
--for healing or breakthrough in physical or mental well being . . .
'Is fasting commanded in the Bible?' Nope. However, why would we refrain from the simple, humble activity if it increase chances of seeing the mighty hand of God move?
In most cases, fasting is a private matter between God and us, but on the other hand, one of my favorite passages in the Old Testament is not private at all; rather we see desperate need, fasting and prayer and a miraculous response by God. 2 Chronicles 20.1-30.3 This entire event moves me so much!
There was the time when the disciples were unsuccessful in casting a demon out of a boy (Mark 9); when they asked Jesus why they could not do it... Jesus said, “This kind can come out by nothing but prayer and fasting.” Mark 9.29
We have amongst our community right now several who need a miraculous move of God - one who was recently diagnosed with ALS - two children at home, Michael. Then there are two women who desperately need the hand of God to move in their cancer-ridden bodies, Rebecca and Rachelle. . . a few others whose lives have been racked by the pain and tearing away of a marriage gone all wrong, Sabrina and Diana. Please lift these before the Lord with me, specifically on Wednesday. And you? What are you carrying, my friends across the globe?
Pray. Fast. If it is your first time, perhaps give up a meal; the point is that you feel a craving and will be reminded to pray. Concentrate some time asking God to be merciful to these who need him so. Medical diagnoses do not have the final word!
Fasting is good for your body, it is good for your soul, it is great for your spirit.
I love you each, I love you all ~ really I do. I awaken at night and pray for you.
I pray this over you - The Blessing: https://www.youtube.com/watch?v=OKd0B2YhHpk
Pressing on, leaning in . . .
1 - THRIVE is the Bible study that I started in a shopping center parking lot in San Clemente, California, during the pandemic, Spring 2020, when California shuttered our churches--the front page picture on www.pastorwoman.net. At a time when we needed to be together, needed the hope and strength of God, I would not keep silent. Shocking.
2 - pursueGOD.org